Saturday, June 2, 2012

On Children and Transition Treatments

I see all to often people who are cisgender, who say such things as "children shouldn't be able to have sex changes! It's just wrong! Don't let them take pills or nothing! Wait till their old enough, then let them start whatever they want when they're old enough to understand!!!"

These types of posts are well-meaning in their intent, that is, to protect children, but the stance is incorrect. This is particular because it lacks an understanding of two key aspects: the medicine causes no long-term negative effects and is completely reversible, and the damage caused by forcing the wrong puberty on a transgender kid.

So lets go over these two points really fast. First and foremost, don't believe the news media who sensationalize it. "Kid Sex Change" makes for an attention grabbing headline which is way off base with what actually happens. No children are receiving surgeries! I repeat, no children are going under the knife. This mistake is part media being blatantly misleading to sensationalize it, part most people's lack of understanding of  how transition works.

What actually happens is they give these kids puberty blockers. These are harmless pills which do one thing: delay puberty. They don't prevent it forever; all one has to do to undergo a natural puberty is cease taking the puberty blockers. The purpose of this is to give the child time to mature. It allows the child to reach the age of 16-18, where they can then make the decision for themselves. If they decide they're not transgender, they can stop taking the blockers and undergo a natural - if a bit late - puberty. However, if they are, they need only to begin taking hormones for their identified gender, and they will undergo a puberty in line with their identified gender.

To reiterate: This is a risk-free endeavor. If your child decides that they're not trans, they can simply cease the blockers and undergo a normal puberty. If they're transgender, then you saved them untold stress, anxiety, depression, and made them considerably more likely to blend in as a typical cisgender person.

This is a huge deal. When people think of a transsexual person, the first thoughts that enter most people's minds are blatantly male, men-in-dresses, over-the-top makeup. This tends to be the immediate thing that I've seen come to people's minds. The reason for this is that those people were unable to receive hormonal treatment at an age where it would make the most difference. Most of the characteristics that people ascribe to transsexuals are caused by puberty and continued exposure to their birth hormones. By preventing them from going through the wrong puberty, they will likely never have to worry about 'passing' as their identified gender. To any onlookers, they will appear to be cisgender.

There's an added benefit: Puberty is awkward enough when you're going through the right puberty. When you're going through the wrong puberty, as a transgender person, it's considerably worse. It feels like your body is betraying you, developing in a way contrary to whats right for you. It's like you're a prisoner in your body as it warps and contorts into something foreign, something distinctly NOT you. This causes all sorts of additional psychological trauma, and leaves them with irreversible marks of puberty which will plague them for life.

So what it boils down to is this: You can allow your transgender child to take a puberty blocker, with no risks, no long-term negative side effects, to allow them to make the choice for themselves when they're old enough. Or, you could force them to undergo the wrong puberty, literally scar them for life (their bodies will never look perfectly cisgender) and cause them tons of undue mental stress, depression, anxiety, and so on.

So there you have it. A basic overview on children transition treatments as I understand them.

Quote of the Day: "Is it any wonder, people pass you by, your plea for understanding, is heard as desperate lies, so nobody listens" Bad Religion, Nobody Listens


(If you have a topic you'd like me to address, or a question you'd like me to answer, please leave it in the comments. I'm always in need of topics to write about! Anonymous posting is enabled, so you shouldn't even need an account to leave a question!)


  1. I did not know about puberty blockers. What a great option for delaying a course of action until children are mature enough to decide. Your description of the trauma of puberty breaks my heart. I have an 11 year old daughter on the verge of puberty. In order to understand better, I imagined how she would feel if she started to develop as her older brothers have. In my imagination, I can see her pain and tears, revulsion and rage, her hopelessness. She would be distraught. Puberty blockers are something that I would want to know about if I were a parent of a transgender child even if, especially if, we were not yet sure. Much love to you for sharing this. Perhaps it will be news to a parent who needs to know. -Ying

  2. Sadly, many parents take an "I know better than you do / will" approach and say "no and thats final"

    Which leaves egg on their face when their kid transitions at 18

  3. Okay, I've been thinking this one over for a while, and I wondered what you thought, since your answers have always been so thoughtful in the past.

    What do you think about having medical requirements for transition? These requirements ranging from sterilisation, to surgery, to living full time, etc. etc. and the stages of transition being anything from surgeries to legal recognition? I ask this in light of Argentina's new law which (I think) lets people change their gender based on nothing else than their say so.

    1. Ug, I messed up my question. Where it says,

      "What do you think about having medical requirements for transition?"

      it should say,

      "What do you think about having requirements for transition?"

      Sorry 'bout that.


How many lines further down contain "C8H14S"?

~~~
**Enthalpies of isomers, calculated (gas phase, 298.15 K)**

**C5H10N2O2Si (±0.8 kJ/mol)**

| isomer | relative enthalpy (kJ/mol) |
| --- | --- |
| C=C[C@@H](N/C=C/[SiH3])[N+](=O)[O-] | 0.0 |
| C=C[C@@H](N/C=C\[SiH3])[N+](=O)[O-] | 5.1 |

**C3H4ClNOS (±1.4 kJ/mol)**

| isomer | relative enthalpy (kJ/mol) |
| --- | --- |
| NC(=O)CC(=S)Cl | 0.0 |
| O=C1N[C@@H](S)[C@@H]1Cl | 43.5 |

**C5H11NO3S (±1.9 kJ/mol)**

| isomer | relative enthalpy (kJ/mol) |
| --- | --- |
| CN(C)[C@@H](O)C(=O)OCS | 0.0 |
| CS(=O)(=O)[C@@H](N)C[C@@H]1CO1 | 94.2 |

**C6H11NO4S (±0.9 kJ/mol)**

| isomer | relative enthalpy (kJ/mol) |
| --- | --- |
| CS(=O)(=O)[C@@H]1C[C@H](C(N)=O)CO1 | 0.0 |
| CS(=O)(=O)[C@@H]1C[C@@H](C(N)=O)CO1 | 5.1 |

**C4H7NO5 (±1.9 kJ/mol)**

| isomer | relative enthalpy (kJ/mol) |
| --- | --- |
| O=C(O)COC(=O)NCO | 0.0 |
| O=C(O)C[C@@H](NO)C(=O)O | 131.9 |
| CC(=O)ON(CO)C(=O)O | 154.0 |
| CC(=O)ON[C@@H](O)C(=O)O | 155.7 |
| CC(=O)O[C@@H](O)C[N+](=O)[O-] | 301.7 |
| CC(=O)OCOC[N+](=O)[O-] | 355.6 |
| CC(=O)OCCO[N+](=O)[O-] | 442.0 |
| O=CCOCOC[N+](=O)[O-] | 468.4 |

**C4H8N4 (±1.5 kJ/mol)**

| isomer | relative enthalpy (kJ/mol) |
| --- | --- |
| Cc1nn[nH]c1CN | 0.0 |
| CCCn1ncnn1 | 27.5 |
| CCc1nnnn1C | 28.2 |
| CN(N)c1ccn[nH]1 | 78.5 |

* * *

Calculated geometry (gas phase, Å, at the energy minimum):

48
C21H26S
H -3.23 0.81 5.73
S -3.93 -0.81 3.07
C -2.40 1.73 1.88
C 1.00 1.96 0.79
C 0.98 -0.00 -1.21
H 3.04 2.27 0.23
H 1.01 2.72 1.56
H -4.46 2.06 1.91
H -4.92 1.06 4.04
H -3.02 4.06 3.00
H -4.52 3.55 3.79
H -0.02 -3.58 -3.13
C -2.90 1.20 4.77
C 2.08 -3.49 -3.55
H 3.46 1.37 -2.51
H -1.95 0.72 4.53
H 0.95 -4.57 -2.06
C -3.51 3.23 3.51
C 2.14 1.71 0.04
C 0.92 -3.61 -2.57
C -0.16 0.26 -0.45
H -2.69 -0.79 2.57
H -3.13 3.20 5.66
C 2.05 -2.14 -4.25
H 2.90 -2.04 -4.94
H 1.84 -2.56 -0.93
H 3.03 -3.61 -3.01
H 1.87 -0.05 -3.84
H 2.04 -4.29 -4.29
H 4.21 -0.77 -3.29
C -2.74 2.74 4.75
H -0.02 -1.02 -2.77
H -1.69 3.01 4.68
C -1.37 1.51 1.28
C 2.06 -0.96 -3.27
C 3.39 0.54 -1.79
H 0.09 -2.54 -0.88
H 1.15 -2.08 -4.86
H -1.07 -0.29 -0.64
C -0.17 1.24 0.54
C 0.93 -1.10 -2.24
C -3.91 0.89 3.67
C 0.94 -2.48 -1.56
C 2.15 0.73 -0.96
C -3.64 1.99 2.61
H 4.27 0.62 -1.15
H 3.58 -1.60 -1.88
C 3.39 -0.77 -2.56
SMILES: S[C@H]1CCC[C@H]1C#Cc1ccc2c(c1)[C@@H]1CCCC[C@@H]1CC2

48
C21H26S
H 0.29 4.40 -0.90
H -0.47 4.51 0.67
C -1.83 2.97 -2.09
H 4.24 -3.54 4.37
H 4.09 -4.75 2.31
C 3.69 -3.74 2.26
H -2.60 3.72 -0.24
C 3.48 -3.18 3.67
C -0.10 0.14 -0.21
C -3.06 3.12 -2.97
H 2.21 -4.47 0.82
H -2.86 -0.02 -4.42
C 0.94 -0.04 0.71
H -2.01 4.98 -1.32
H -3.11 4.14 -3.36
H -0.53 -0.75 -0.66
C 2.27 -3.80 1.68
H -3.81 0.44 -3.02
H 0.38 -4.09 2.75
C 1.80 -2.47 1.30
H -3.94 2.21 -4.73
C -1.73 1.55 -1.53
C 1.03 2.34 0.98
H 2.31 0.97 2.02
H -2.66 1.36 -0.97
H -1.66 -0.48 -2.31
C 1.51 1.09 1.31
H 1.11 -6.48 1.91
H 1.47 3.22 1.45
C -0.46 3.93 -0.25
H 4.36 -3.13 1.66
H 2.07 -4.28 4.96
C -2.91 0.69 -3.59
C -1.69 0.54 -2.69
H -3.96 2.96 -2.36
H 1.45 -2.76 4.36
H -0.94 3.14 -2.71
S 1.62 -6.11 3.09
H 3.54 -2.09 3.65
C -3.04 2.11 -4.12
H -2.19 2.33 -4.77
C -0.00 2.52 0.06
C -1.81 3.97 -0.95
C 1.40 -1.35 1.03
H -0.78 0.70 -3.26
C 2.06 -3.62 4.09
C -0.58 1.40 -0.55
C 1.44 -4.32 2.87
SMILES: S[C@H]1CCC[C@@H]1C#Cc1ccc2c(c1)[C@@H]1CCCC[C@H]1CC2

23
C8H14S
H -0.31 0.91 -2.07
H 2.11 -1.55 -0.88
S 2.39 0.11 1.94
H 1.94 -0.42 -2.24
C 1.46 -0.81 -1.34
H -1.79 1.68 -0.41
H 2.43 1.44 1.83
H 1.49 1.28 -0.47
C -0.39 0.27 -1.19
H -2.53 0.45 1.53
C 0.83 -0.12 1.03
H 0.70 -1.20 1.06
H -0.29 -1.49 -2.61
~~~

1